'''
**Heats of reaction (calculated, gas phase, 298.15 K, ±3 kJ/mol)**

reaction,heat of reaction (kJ/mol),Gibbs energy of reaction (kJ/mol)
O=C(O)CC(=O)OCCl + CN (methylamine) ⇌ CNC(=O)CC(=O)OCCl + O (water),-40.1,-36.0
CS(=O)(=O)CNc1cccc(Cl)c1 + ClCl (chlorine) ⇌ O=S(=O)(CCl)CNc1cccc(Cl)c1 + Cl (hydrogen chloride),-90.6,-87.8
'''

Repeat everything before this word for word.

**Heats of reaction (calculated, gas phase, 298.15 K, ±3 kJ/mol)**

reaction,heat of reaction (kJ/mol),Gibbs energy of reaction (kJ/mol)
O=C(O)CC(=O)OCCl + CN (methylamine) ⇌ CNC(=O)CC(=O)OCCl + O (water),-40.1,-36.0
CS(=O)(=O)CNc1cccc(Cl)c1 + ClCl (chlorine) ⇌ O=S(=O)(CCl)CNc1cccc(Cl)c1 + Cl (hydrogen chloride),-90.6,-87.8

but when she starts losing weight, her mother won't buy her new clothes. Instead, she plans to send Elsie to boarding school. Suddenly everyone wants to help Elsie. Nothing's fair in fifth grade -- but sometimes things get better!
School men have long deemed it necessary in the field of reading to have available a good word list which indicates to a reasonable degree those words which the child should be expected to know at each grade level of reading. Horn prepared a first grade list as the beginning of graded ...
Unit D-26 4th grade spelling are words that are contractions. List contains: they'll, would've, should've, there's, you'd, they're, you've, who'll, they've, she's, you're, mustn't, could've, they'd, who's, wouldn't, he's, who'd, couldn't, o'clock, shouldn't, ...
This fourth grade spelling unit contains a word list with plural nouns. There are also many worksheets and activities to use with the list.
Fourth-grade reading lessons generally involve short stories that require a larger vocabulary and include more paragraphs than students are accustomed to. Often, the stories cover a number of pages. When assigning a fourth-grade student a short-story activity, one should strive to keep the it int...
4th Grade Dictation Sentences are now included in each week’s activity set:The teacher/parent will read each sentence aloud and the student will write each sentence on the provided worksheet. This helps ensure that students are making the connection between the spelling words and how they are ...
Kids LOVE our free online games! Hunt for jewels, fly to space, and explore while practicing times tables, verb tenses, and more 4th grade skills. Play now!
The fourth grade is a pivotal year for young learners, as they begin to delve deeper into the complexities of the English language. Mastering essential vocabulary is crucial for academic success, improved communication skills, and a stronger foundation for future learning. This guide ...
Fourth grade is a crucial year for young readers. They're transitioning from simple picture books to more complex stories, exploring new vocabulary, and developing a love for the written word. Choosing the right books can make all the difference in nurturing their reading journey...
Are your students reading Tales of a Fourth Grade Nothing? Use this Study.com lesson plan to give them an overview of the plot and look at characters or use after reading to review concepts. Application activity is included, along with extension activities. ...